By Flora Wade, SHS Student Writer
Fellowship of Christian Athletes is officially back at Salem Middle School. Business Tech teacher Jennifer Morris led the first meeting last Wednesday at SMS. She originally started the club at Salem High School years ago as a teacher and wanted to bring it back upon her return.
In 2016, Morris handed over FCA to Gwinn Miller when she left to begin a teaching career at Scottsburg. While there, Morris was involved in FCA and guided many students. Since returning to Salem as a teacher this school year, she wants to bring back the club.
Fellowship of Christian Athletes is ¨an interdenominational Christian sports ministry to see the world impacted for Jesus Christ through the influence of coaches and athletes¨ according to the FCA official site.
[calculated results, not part of this article]
<<<
## Crystal structures (calculated, ±0.7 kcal/mol per atom)

### NaCa4Ti4NbSi5O25
Space group P1 (No. 1), 80 atoms in the conventional cell
Cell: a = 5.430 Å, b = 5.448 Å, c = 32.431 Å, α = 91.56 °, β = 91.48 °, γ = 105.77 °
Na: neighbours 7 to 8 O at 2.28–3.05 Å
Ca: neighbours 7 O at 2.25–2.78 Å
Ti: neighbours 6 O at 1.75–2.05 Å
Nb: neighbours 6 O at 1.78–2.08 Å
Si: neighbours 4 O at 1.61–1.64 Å
O: neighbours 0 to 1 Si at 1.61–1.64 Å, 0 to 2 Ti at 1.75–2.05 Å, 0 to 2 Ca at 2.25–2.78 Å, 0 to 1 Nb at 1.78–2.08 Å, 0 to 1 Na at 2.28–3.05 Å
Volume 461.2 Å³ per formula unit, formation energy −3034 kcal/mol

### NaCaSnNbO6
Space group F-43m (No. 216), 40 atoms in the conventional cell
Cell: a = 7.927 Å
Na ×4; neighbours 12 O at 2.80 Å
Ca ×4; neighbours 12 O at 2.80 Å
Nb ×4; neighbours 6 O at 1.95 Å
Sn ×4; neighbours 6 O at 2.01 Å
O ×24; neighbours 1 Nb at 1.95 Å, 1 Sn at 2.01 Å, 2 Na at 2.80 Å, 2 Ca at 2.80 Å
Volume 124.5 Å³ per formula unit, formation energy −596 kcal/mol

### Na3Ca7Ti7Nb3O30
Space group P1 (No. 1), 50 atoms in the conventional cell
Cell: a = 3.866 Å, b = 7.733 Å, c = 19.232 Å, α = 89.67 °, β = 89.99 °, γ = 89.97 °
Na ×1; neighbours 10 O at 2.49–2.98 Å
Na ×1; neighbours 9 O at 2.45–3.05 Å
Na ×1; neighbours 8 O at 2.42–2.74 Å
Ca ×1; neighbours 12 O at 2.46–3.13 Å
Ca ×1; neighbours 12 O at 2.45–3.07 Å
Ca ×1; neighbours 10 O at 2.41–2.96 Å
Ca ×1; neighbours 10 O at 2.42–3.03 Å
Ca ×1; neighbours 11 O at 2.39–3.14 Å
Ca ×1; neighbours 12 O at 2.47–3.15 Å
Ca ×1; neighbours 10 O at 2.37–3.03 Å
Ti ×1; neighbours 6 O at 1.86–2.03 Å
Ti ×1; neighbours 6 O at 1.82–2.09 Å
Ti ×1; neighbours 6 O at 1.81–2.07 Å
Ti ×1; neighbours 6 O at 1.84–2.14 Å
Ti ×1; neighbours 6 O at 1.84–2.09 Å
Ti ×1; neighbours 6 O at 1.85–2.12 Å
Ti ×1; neighbours 6 O at 1.83–2.10 Å
Nb ×1; neighbours 6 O at 1.85–2.12 Å
Nb ×1; neighbours 6 O at 1.84–2.15 Å
Nb ×1; neighbours 6 O at 1.86–2.07 Å
O ×1; neighbours 2 Ti at 1.93–1.95 Å, 3 Ca at 2.47–2.81 Å, 1 Na at 2.93 Å
O ×1; neighbours 2 Ti at 1.94 Å, 3 Ca at 2.46–2.81 Å, 1 Na at 2.61 Å
O ×1; neighbours 2 Ti at 1.94 Å, 4 Ca at 2.44–3.04 Å
O ×1; neighbours 2 Ti at 1.94 Å, 4 Ca at 2.46–3.01 Å
O ×1; neighbours 2 Ti at 1.94 Å, 4 Ca at 2.43–2.96 Å
O ×1; neighbours 2 Ti at 1.95 Å, 4 Ca at 2.53–3.03 Å
O ×1; neighbours 2 Nb at 1.96 Å, 2 Na at 2.52–2.98 Å, 1 Ca at 2.55 Å
O ×1; neighbours 2 Nb at 1.95 Å, 1 Na at 2.50 Å, 2 Ca at 2.55–3.03 Å
O ×1; neighbours 2 Nb at 1.93–1.96 Å, 2 Na at 2.56–3.05 Å, 1 Ca at 2.82 Å
O ×1; neighbours 2 Ti at 1.86–2.07 Å, 2 Ca at 2.55 Å, 2 Na at 2.81–2.83 Å
O ×1; neighbours 1 Ti at 1.89 Å, 1 Nb at 2.09 Å, 2 Ca at 2.45 Å
O ×1; neighbours 2 Ti at 1.84–2.09 Å, 4 Ca at 2.57–2.81 Å
O ×1; neighbours 2 Ti at 1.82–2.03 Å, 4 Ca at 2.48–3.13 Å
O ×1; neighbours 2 Ti at 1.81–2.03 Å, 4 Ca at 2.56–2.72 Å
O ×1; neighbours 1 Ti at 1.87 Å, 1 Nb at 2.05 Å, 2 Ca at 2.62 Å, 2 Na at 2.78 Å
O ×1; neighbours 2 Ti at 1.84–2.10 Å, 2 Ca at 2.39 Å
O ×1; neighbours 2 Ti at 1.85–2.07 Å, 4 Ca at 2.52–2.86 Å
O ×1; neighbours 2 Ti at 1.85–2.09 Å, 4 Ca at 2.42–3.15 Å
O ×1; neighbours 2 Ti at 1.84–2.06 Å, 4 Ca at 2.65–2.73 Å
O ×1; neighbours 1 Ti at 1.85 Å, 1 Nb at 2.15 Å, 2 Ca at 2.45–2.47 Å, 2 Na at 2.84–2.86 Å
O ×1; neighbours 2 Ti at 1.87–2.04 Å, 3 Ca at 2.37–3.14 Å
O ×1; neighbours 2 Ti at 1.86–2.14 Å, 4 Ca at 2.51–2.83 Å
O ×1; neighbours 2 Ti at 1.83–2.05 Å, 2 Ca at 2.41 Å
O ×1; neighbours 2 Nb at 1.85–2.07 Å, 2 Na at 2.49 Å
O ×1; neighbours 1 Nb at 1.87 Å, 1 Ti at 2.12 Å, 4 Na at 2.48–2.74 Å
>>>
Back to the article.
¨One thing that is challenging is that in school, Christians sometimes feel alone and the minority; FCA allows students from all faith backgrounds and experiences to fellowship together,¨ said Morris.
¨We welcome any student at SMS, regardless if they are an athlete or not, and/or if they attend a church or not. I am going under the FCA umbrella because I am most familiar with this as a Christian club that is offered in schools, and they have amazing support and resources available to leaders. FCA is also not affiliated with any certain denomination of religion. The focus is on giving students a way to fellowship in a safe space where they can hear a positive message that can strengthen their faith and knowledge of Jesus Christ.”
In the middle school meetings, they will have an icebreaker/game, a speaker and an activity.
¨For example, for our first meeting, it coincided with World Kindness Day, so we ended it by everyone creating post-it note cards with words of kindness to give to someone that day,” said Morris.
“We will be looking for service opportunities for our club as well, to participate in as we get going. We will be looking to get students involved in leadership. As the club matures, and our leadership takes shape, I hope to have our leadership take more of an active role such as leading prayer, doing announcements, running games, and leading the messages.¨
Miller said they are hoping to bring the two groups together some this school year.
¨I am hoping we can work together with the middle school and do some activities together,” she said. “I think there are some high school kids that would love to work with the middle school group.”
<<<
Crystal structures (computed, machine-learned potential, ±5 kJ/mol per atom)

### SrEuInSnO6
Space group P1 (No. 1), 10 atoms in the conventional cell
Cell: a = 5.688 Å, b = 5.703 Å, c = 5.712 Å, α = 90.18 °, β = 119.82 °, γ = 119.66 °
Sr ×1 at 0.4820 0.2409 0.7384
Eu ×1 at 0.5018 0.7263 0.2764
In ×1 at 0.9993 0.9970 0.0029
Sn ×1 at 0.9998 0.4976 0.5004
O ×1 at 0.9588 0.3058 0.1661
O ×1 at 0.1309 0.7490 0.8658
O ×1 at 0.9695 0.7973 0.3089
O ×1 at 0.9562 0.1693 0.6567
O ×1 at 0.5099 0.3200 0.3031
O ×1 at 0.4919 0.6968 0.6814
Volume 131.8 Å³ per formula unit, formation energy -2514 kJ/mol

### Eu3InP3
Space group Pnma (No. 62), 28 atoms in the conventional cell
Cell: a = 12.669 Å, b = 4.247 Å, c = 13.542 Å
Eu ×4 at 0.7744 0.2500 0.7042
Eu ×4 at 0.0742 0.2500 0.6058
Eu ×4 at 0.8569 0.2500 0.9955
In ×4 at 0.0511 0.2500 0.2010
P ×4 at 0.0946 0.2500 0.3869
P ×4 at 0.2428 0.2500 0.1287
P ×4 at 0.5490 0.2500 0.6412
Volume 182.1 Å³ per formula unit, formation energy -764 kJ/mol

### EuPdIn4
Space group Cmcm (No. 63), 24 atoms in the conventional cell
Cell: a = 4.493 Å, b = 16.862 Å, c = 7.336 Å
Eu ×4 at 0.0000 0.8766 0.2500
In ×4 at 0.0000 0.5000 0.0000
In ×8 at 0.5000 0.8165 0.5491
In ×4 at 0.0000 0.9317 0.7500
Pd ×4 at 0.0000 0.7750 0.7500
Volume 138.9 Å³ per formula unit, formation energy -345 kJ/mol

### EuPt4In
Space group F-43m (No. 216), 24 atoms in the conventional cell
Cell: a = 7.561 Å
Eu ×4 at 0.2500 0.2500 0.7500
In ×4 at 0.0000 0.0000 0.5000
Pt ×16 at 0.1255 0.1255 0.1255
Volume 108.1 Å³ per formula unit, formation energy -378 kJ/mol
Same arrangement of atoms: TmCu4In, TbNi4Au, UPt4Au, CaMgNi4

### EuRhIn
Space group Pnma (No. 62), 12 atoms in the conventional cell
Cell: a = 7.373 Å, b = 4.331 Å, c = 8.377 Å
Eu ×4 at 0.5265 0.2500 0.1772
In ×4 at 0.6463 0.2500 0.5646
Rh ×4 at 0.7770 0.2500 0.8751
Volume 66.9 Å³ per formula unit, formation energy -168 kJ/mol

### EuIn2Se4
Space group Cccm (No. 66), 28 atoms in the conventional cell
Cell: a = 6.720 Å, b = 10.745 Å, c = 10.862 Å
Eu ×4 at 0.5000 0.0000 0.2500
In ×8 at 0.5031 0.7275 0.0000
Se ×8 at 0.2793 0.9306 0.0000
Se ×8 at 0.2500 0.7500 0.3179
Volume 196.1 Å³ per formula unit, formation energy -798 kJ/mol

### YbEuIn2
Space group Fm-3m (No. 225), 16 atoms in the conventional cell
Cell: a = 7.744 Å
Yb ×4 at 0.5000 0.0000 0.5000
Eu ×4 at 0.0000 0.0000 0.5000
In ×8 at 0.7500 0.2500 0.2500
Volume 116.1 Å³ per formula unit, formation energy -209 kJ/mol
Same arrangement of atoms: TbErIn2, PrNdIn2, EuAu2Sn, SmYTl2

### Eu2ZnIn
Space group Fm-3m (No. 225), 16 atoms in the conventional cell
Cell: a = 7.776 Å
Eu ×8 at 0.7500 0.7500 0.7500
Zn ×4 at 0.0000 0.0000 0.5000
In ×4 at 0.5000 0.0000 0.5000
Volume 117.5 Å³ per formula unit, formation energy -149 kJ/mol
Same arrangement of atoms: Yb2AgPb, Y2HgTl, Pm2AuSi, OsHgPb2

* * *

Crystal structures (calculated, ±5 kJ/mol per atom)

### BaZnCu4O8
Space group P-31m (No. 162), 14 atoms in the conventional cell
Cell: a = 5.263 Å, c = 7.033 Å
Ba ×1 at 0.0000 0.0000 0.0000; neighbours 12 O at 2.79–3.04 Å
Zn ×1 at 0.0000 0.0000 0.5000; neighbours 6 O at 2.08 Å
Cu ×4 at 0.3333 0.6667 0.7364; neighbours 4 O at 1.85 Å
O ×6 at 0.3126 0.3126 0.6803; neighbours 2 Cu at 1.85 Å, 1 Zn at 2.08 Å, 1 Ba at 2.79 Å
O ×2 at 0.3333 0.6667 0.0000; neighbours 2 Cu at 1.85 Å, 3 Ba at 3.04 Å
Volume 168.7 Å³ per formula unit, formation energy -1143 kJ/mol

### BaCu6P2
Space group P4/mmm (No. 123), 9 atoms in the conventional cell
Cell: a = 4.090 Å, c = 8.587 Å
>>>
There are many opportunities that FCA has to offer such as retreats and leadership camps.
¨I actually got saved at an FCA Retreat when I was a freshman,” said Morris. “I had been to church all my life, but at an FCA retreat is where it clicked, it was about a relationship, and not just going to church for religion and what my parents made me do. I also helped serve at some FCA retreats out of college as a leader and it was an awesome experience.¨
What follows is numbers from a calculation that someone left in the text.
'''
# Relaxed crystal structures (computed, machine-learned potential, ±0.05 eV/atom)

NiBi3
Space group Pnma (No. 62), 16 atoms in the conventional cell
Cell: a = 8.882 Å, b = 4.070 Å, c = 11.368 Å
Ni ×4 at 0.5887 0.7500 0.9796
Bi ×4 at 0.7035 0.2500 0.1090
Bi ×4 at 0.6224 0.2500 0.4028
Bi ×4 at 0.9127 0.7500 0.3198
Volume 102.7 Å³ per formula unit, formation energy -0.010 eV/atom

NiBi
Space group Cm (No. 8), 64 atoms in the conventional cell
Cell: a = 14.092 Å, b = 8.139 Å, c = 12.775 Å, β = 123.37 °
Ni ×2 at 0.2513 0.0000 0.4962
Ni ×2 at 0.2552 0.5000 0.5142
Ni ×2 at 0.3950 0.5000 0.1236
Ni ×2 at 0.1060 0.0000 0.8769
Ni ×2 at 0.1227 0.0000 0.2492
Ni ×2 at 0.3812 0.5000 0.7552
Ni ×4 at 0.9993 0.2585 0.4985
Ni ×2 at 0.5007 0.5000 0.0007
Ni ×4 at 0.8757 0.2465 0.2511
Ni ×4 at 0.1241 0.2444 0.7506
Ni ×4 at 0.7498 0.2497 0.9995
Ni ×2 at 0.3542 0.0000 0.3770
Bi ×2 at 0.0336 0.5000 0.3732
Bi ×2 at 0.4780 0.0000 0.6286
Bi ×2 at 0.0227 0.0000 0.3785
Bi ×2 at 0.4793 0.5000 0.6218
Bi ×2 at 0.7294 0.5000 0.1243
Bi ×2 at 0.7691 0.0000 0.8709
Bi ×4 at 0.9859 0.2732 0.1234
Bi ×4 at 0.5118 0.7728 0.8738
Bi ×2 at 0.2125 0.5000 0.1228
Bi ×2 at 0.2867 0.0000 0.8731
Bi ×4 at 0.2598 0.7286 0.3691
Bi ×4 at 0.2309 0.2431 0.6266
Volume 38.2 Å³ per formula unit, formation energy -0.034 eV/atom

NiBiO3
Space group P2_1/m (No. 11), 20 atoms in the conventional cell
Cell: a = 5.292 Å, b = 7.716 Å, c = 5.583 Å, β = 90.32 °
Ni ×2 at 0.0000 0.5000 0.0000
Ni ×2 at 0.5000 0.5000 0.5000
Bi ×2 at 0.5293 0.7500 0.0647
Bi ×2 at 0.0188 0.2500 0.4540
O ×4 at 0.6771 0.5677 0.8201
O ×4 at 0.2010 0.4291 0.7083
O ×2 at 0.1528 0.7500 0.9691
O ×2 at 0.3873 0.7500 0.4224
Volume 57.0 Å³ per formula unit, formation energy -1.082 eV/atom

NiBi12O20
Space group I23 (No. 197), 66 atoms in the conventional cell
Cell: a = 10.080 Å
Ni ×2 at 0.5000 0.5000 0.5000
Bi ×24 at 0.8245 0.9844 0.6817
O ×8 at 0.6036 0.6036 0.6036
O ×8 at 0.8045 0.8045 0.8045
O ×24 at 0.7489 0.8664 0.5127
Volume 512.1 Å³ per formula unit, formation energy -1.129 eV/atom
Same arrangement of atoms: PbBi12O20, Bi12SiO20, CoBi12O20, Bi12AsO20

NiBiPO5
Space group P2_1/c (No. 14), 32 atoms in the conventional cell
Cell: a = 5.151 Å, b = 11.161 Å, c = 7.464 Å, β = 113.91 °
Ni ×4 at 0.5553 0.4203 0.1863
Bi ×4 at 0.9202 0.1004 0.3088
P ×4 at 0.8038 0.8479 0.0216
O ×4 at 0.7620 0.4754 0.0173
O ×4 at 0.6746 0.7213 0.9860
O ×4 at 0.8726 0.1717 0.8889
O ×4 at 0.2914 0.4180 0.3382
O ×4 at 0.7174 0.9178 0.8288
Volume 98.1 Å³ per formula unit, formation energy -1.903 eV/atom

NiPb2Bi2Ti3O12
Space group P1 (No. 1), 20 atoms in the conventional cell
Cell: a = 5.581 Å, b = 5.661 Å, c = 9.598 Å, α = 88.18 °, β = 73.48 °, γ = 60.85 °
Ti ×1 at 0.7379 0.6406 0.8863
Ti ×1 at 0.2235 0.8879 0.6340
Ti ×1 at 0.7205 0.1264 0.3940
Ni ×1 at 0.2037 0.4055 0.1473
Bi ×1 at 0.0760 0.9797 0.0034
Bi ×1 at 0.5301 0.6717 0.2401
Pb ×1 at 0.5127 0.2415 0.7687
Pb ×1 at 0.0060 0.4737 0.4961
O ×1 at 0.4380 0.3316 0.2866
O ×1 at 0.9310 0.0701 0.5334
O ×1 at 0.9017 0.5628 0.0392
O ×1 at 0.4101 0.8013 0.7895
O ×1 at 0.9085 0.3247 0.2852
O ×1 at 0.4290 0.0670 0.5339
O ×1 at 0.4169 0.5889 0.0375
O ×1 at 0.9256 0.8103 0.7750
O ×1 at 0.4098 0.0518 0.0139
O ×1 at 0.9266 0.3004 0.7884
O ×1 at 0.4343 0.5665 0.5293
O ×1 at 0.9320 0.8106 0.2812
Volume 251.8 Å³ per formula unit, formation energy -2.144 eV/atom

Sr2NiBiO6
Space group Fm-3m (No. 225), 40 atoms in the conventional cell
Cell: a = 7.952 Å
Sr ×8 at 0.2500 0.7500 0.7500
Ni ×4 at 0.5000 0.5000 0.5000
'''
The club meetings will be on the second Wednesday of every month at 7:30 a.m.
¨The goal is to provide a positive outlet for them to come together, and hopefully leave strengthened and encouraged in being a brighter light for Christ in their schools and communities," said Morris.